Welcome to MY mommy hood! This is a new experience for me, as is probably the case for many of you first time mothers out there, feel free to share with me and others your ups, downs, laughs, smiles, and everything in-between. 

Thursday, May 27, 2010

Why am I the one with Separation Anxiety??!!

Soo... this weekend was great! It was just like old times with the girls, hanging out, shopping, and going downtown, but I couldn't stop thinking about my stinky. This was the first time I left her overnight at her grandmother's house, her father's side, without me coming back in time to put her to sleep and watch her throughout the night. I kept calling to check up on her and let them know what, how and when to do things. I guess I called too much because G-ma got a little offended and told me she knew what she was doing having raised 6 kids and all. lol... I couldn't help it though, the whole time away from her I kept wondering if she was ok, was she getting burped right, was she taking a nap on her stomach or back, were they feeding her the same ounces that I did, were they acting like I did with her??? At least with my parents I can tell them what to do and how to do things because they act like its been forever since they had to watch a baby, well I guess it has been about 18 years now that my little sister is about to graduate high school. Maybe this is what they mean by a child being raised by a village, everyone has different ways of raising kids, and being taken care of by others is just what my lil stinky needs in order to grow up with all the right morals and values. I don't know why I can't have fun without baby girl with me anymore, I don't have the urge to go out to bars or clubs with friends anymore, i just want to be home with my lil stinky all the time. I guess I'm just so used to watching her 24/7 that it feels like a part of me is missing when she's not with me. I thought it was supposed to be the other way around, she is the one that should be freaking out when she goes with other people, not laughing and playing as if she doesn't care one way or the other.

 I told myself that I would be the same person once she got here, but I find myself slowly changing into a lesser version of the crazy, fun, outgoing, up-for-anything person and integrating the mommy, homebody, sweat pants, laundry-doing version of myself. I wish I could find the right balance. I think I've been couped up too long in the house with her that I don't know how to not worry and have a little fun anymore. I guess I have some things to work on huh? lol 

Tuesday, May 18, 2010

Is it normal to lose hair like this?

Soo.... for the past month or so I have noticed that my hair is falling out more than usual. I know each day we lose a certain amount of  hair but lately there has been a huge amount of hair that seems to be falling out. :/ ahhh!! I hope this is somewhat normal?!.. I'm not sure if it's because I wear my hair up in a ponytail everyday all day, so baby girl won't pull it or have hair all in her face but hopefully it will stop soon. 

Friday, May 14, 2010

Constipation! uh-oh!!!

Soo... in the hospital I had to supplement with formula while breastfeeding (Enfamil), then once I got out had to switch to Similac Advance. When I finally stopped breastfeeding (which was only for 3 weeks, sad, yes I know) she was completely on Similac Advance and did well for a short while. Then out of no where, she started to scream and turn red every time she tried to make a bowel movement, poor baby, I felt so bad for her. So they said I could switch her to Similac Sensitive, she did way better on this one for about a month or so and then she started to get constipated again. The nurse said I could give her Karo Syrup, suppositories, or apple juice. So I went out and bought all of them, I thought it was too soon to introduce apple juice so I waited on that, I didn't feel comfortable sticking something in her poor little booty (especially since they were huge) so I held off on that as well and used the Karo Syrup.  BOY!, did that help! lol.... She had no problem going, but I was giving it to her at least once a day and felt that it wasn't such a good idea if  I had to give it to her all the time. So I decided that since eventually she would have to learn how to drink water and apple juice that I would go that route instead. So every other day I mix about one ounce of apple juice with a little bit of water and feed that to her when she gets her formula. This helps a lot and isn't so bad for her, well at least thats what I think, I could be wrong. 
Has this happened to you? What did you use to help them not be so constipated?

Thursday, May 13, 2010

Yay! Milestones are being reached!!

So today I am very proud of my lil stinky, she finally discovered her feet, after trying all week to reach them. Yay! And she is talking up a storm all day everyday. Love it!! I think she is about to start teething though, she looks like she's biting on her pacifier instead of sucking it, lol. 

Tuesday, May 4, 2010

Sleeping Through The Night

Night after night of waking  up at 2:30 or 4:30 and every time in between has brought me to trying out rice cereal in her bottle. Everyone always throws in their two cents when it comes to raising a child and I always hear contradicting advice, but what advice do I follow???? The doctors say don't give a baby rice cereal until about 4 months and not in a bottle. My parents, in-laws, and grandmothers say go ahead and do it now she can handle it, "we used to do it for you when you were a baby." It seems like every year they change what you should do and when you should do it. First it was put babies to sleep on their stomaches.... then, put babies to sleep on their backs, studies have shown this and that and the other now. I guess every baby is different and you and only you know when and what to do for them. So in taking the wisdom of elders whom have successfully raised healthy babies by putting them to sleep on their stomachs and giving them rice cereal in their bottles at 2 months, I decided to try it out. AND for some reason I guess my child is just difficult, it really didn't help, she still woke up in the middle of the night. lol..... So, I experimented in other ways and found that she will sleep all night if I only let her take short naps during the day and play with her enough to wear her out before putting her to bed. And adding in the rice cereal doesn't hurt either. :)

**Exercise**
How many lines below contain "C5-C6-C7-C8"?

**Given**
## Computed conformers (gas phase, atoms numbered as in the SMILES, hydrogens last, from a machine-learned potential, ±0.4 kJ/mol)

### O=C(O)CC#Cc1ccc(Cl)cc1

{"conformer": "1", "shape": "O1-C2-O3-H14 0°; O1-C2-C4-C5 -1°", "energy_above_the_lowest_kj_per_mol": 0.00}
{"conformer": "2", "shape": "O1-C2-O3-H14 0°; O1-C2-C4-C5 -3°", "energy_above_the_lowest_kj_per_mol": 0.44}
{"conformer": "3", "shape": "O1-C2-O3-H14 -1°; O1-C2-C4-C5 130°", "energy_above_the_lowest_kj_per_mol": 2.27}
{"conformer": "4", "shape": "O1-C2-O3-H14 180°; O1-C2-C4-C5 -176°", "energy_above_the_lowest_kj_per_mol": 7.60}
{"conformer": "5", "shape": "O1-C2-O3-H14 -180°; O1-C2-C4-C5 0°", "energy_above_the_lowest_kj_per_mol": 23.33}

### CC(=O)N[C@H]1CO[C@@H](c2ccccc2)C1

{"conformer": "1", "shape": "C1-C2-N4-C5 -176°; C2-N4-C5-C6 77°; O7-C8-C9-C10 -178°", "energy_above_the_lowest_kj_per_mol": 0.00}
{"conformer": "2", "shape": "C1-C2-N4-C5 165°; C2-N4-C5-C6 -177°; O7-C8-C9-C10 -7°", "energy_above_the_lowest_kj_per_mol": 0.16}
{"conformer": "3", "shape": "C1-C2-N4-C5 176°; C2-N4-C5-C6 155°; O7-C8-C9-C10 30°", "energy_above_the_lowest_kj_per_mol": 9.31}
{"conformer": "4", "shape": "C1-C2-N4-C5 -178°; C2-N4-C5-C6 78°; O7-C8-C9-C10 31°", "energy_above_the_lowest_kj_per_mol": 9.64}
{"conformer": "5", "shape": "C1-C2-N4-C5 180°; C2-N4-C5-C6 77°; O7-C8-C9-C10 -159°", "energy_above_the_lowest_kj_per_mol": 9.71}

### FCc1ccc(-c2ccc(Cl)cc2)o1

{"conformer": "1", "shape": "F1-C2-C3-C4 -104°; C5-C6-C7-C8 171°", "energy_above_the_lowest_kj_per_mol": 0.00}
{"conformer": "2", "shape": "F1-C2-C3-C4 0°; C5-C6-C7-C8 0°", "energy_above_the_lowest_kj_per_mol": 6.43}

### COC/C=C\[C@H](C=O)Oc1ccccc1

{"conformer": "1", "shape": "C1-O2-C3-C4 -177°; O2-C3-C4-C5 -107°; C4-C5-C6-C7 -94°; C5-C6-C7-O8 70°; C5-C6-O9-C10 -75°", "energy_above_the_lowest_kj_per_mol": 0.00}
{"conformer": "2", "shape": "C1-O2-C3-C4 77°; O2-C3-C4-C5 19°; C4-C5-C6-C7 -121°; C5-C6-C7-O8 42°; C5-C6-O9-C10 -74°", "energy_above_the_lowest_kj_per_mol": 0.46}
{"conformer": "3", "shape": "C1-O2-C3-C4 -72°; O2-C3-C4-C5 139°; C4-C5-C6-C7 94°; C5-C6-C7-O8 87°; C5-C6-O9-C10 -73°", "energy_above_the_lowest_kj_per_mol": 1.71}
{"conformer": "4", "shape": "C1-O2-C3-C4 -72°; O2-C3-C4-C5 134°; C4-C5-C6-C7 -91°; C5-C6-C7-O8 85°; C5-C6-O9-C10 -76°", "energy_above_the_lowest_kj_per_mol": 2.76}
{"conformer": "5", "shape": "C1-O2-C3-C4 179°; O2-C3-C4-C5 11°; C4-C5-C6-C7 -85°; C5-C6-C7-O8 -115°; C5-C6-O9-C10 -166°", "energy_above_the_lowest_kj_per_mol": 3.05}

### C[C@H]1CC[C@](C=O)(S(N)(=O)=O)SO[C@@]1(C)Br

{"conformer": "1", "shape": "C4-C5-C6-O7 -144°; C4-C5-S8-N9 177°; C5-S8-N9-H26 -55°; hydrogen bond N9-H···O7 2.13 Å", "energy_above_the_lowest_kj_per_mol": 0.00}
{"conformer": "2", "shape": "C4-C5-C6-O7 -119°; C4-C5-S8-N9 67°; C5-S8-N9-H26 84°", "energy_above_the_lowest_kj_per_mol": 2.88}
{"conformer": "3", "shape": "C4-C5-C6-O7 5°; C4-C5-S8-N9 -171°; C5-S8-N9-H26 116°", "energy_above_the_lowest_kj_per_mol": 5.17}
{"conformer": "4", "shape": "C4-C5-C6-O7 -28°; C4-C5-S8-N9 51°; C5-S8-N9-H26 64°", "energy_above_the_lowest_kj_per_mol": 8.66}
{"conformer": "5", "shape": "C4-C5-C6-O7 -12°; C4-C5-S8-N9 53°; C5-S8-N9-H26 -113°", "energy_above_the_lowest_kj_per_mol": 10.31}

### C[C@H]1CC[C@@](C=O)(S(N)(=O)=O)SO[C@]1(C)Br

{"conformer": "1", "shape": "C4-C5-C6-O7 6°; C4-C5-S8-N9 61°; C5-S8-N9-H26 100°", "energy_above_the_lowest_kj_per_mol": 0.00}

**Solution**
2